## Enthalpies of isomers of C14H16N6O3, computed (isolated molecules, 298.15 K, ±0.014 eV)

isomer: enthalpy above the lowest of these (eV)
COC(=O)c1nc(CC[C@@H]2NCN[C@H]2C=O)c2ccnnc2n1: 0.000
COC(=O)c1nc(CC[C@@H]2NCN[C@@H]2C=O)c2ccnnc2n1: 0.097

Repeat everything further up word for word.

## Enthalpies of isomers of C14H16N6O3, computed (isolated molecules, 298.15 K, ±0.014 eV)

isomer: enthalpy above the lowest of these (eV)
COC(=O)c1nc(CC[C@@H]2NCN[C@H]2C=O)c2ccnnc2n1: 0.000
COC(=O)c1nc(CC[C@@H]2NCN[C@@H]2C=O)c2ccnnc2n1: 0.097

Contemporary China and Its Global Contexts - East

Contemporary China and Its Historical and
Global Context: Beyond the Headlines
Guobin Yang
July 1, 2013
East-West Center
Opportunities and challenges in studying
contemporary China
II. China and the World in Modern History
III. How to go beyond media headlines? Examples
I. Information abundance and competing
narratives about China
• Media and Blogs on China
Tendency of American students to see things in black
and white, either / or and difficulty in understanding
contradictions, ambivalences, and regional differences
e.g. typical question of whether an NGO can
promote democracy in China
why, among college students, negative perception
of government and yet eager to have a
government job?
why internet culture so lively while internet is
…and similar tendency among Chinese when it comes
to understanding the US:
e.g. Six Questions Chinese People Like to Ask
Kleinman et al (2011)
“surface China”:
Government policies, institutions, market
“deep China”:
emotional and moral experiences of millions
of Chinese, e.g. the notion of the person
Why can copycat
behavior in China be a
form of creativity and
Understanding “copycat
China and the world in modern history
1793 Macartney mission to Qing court and Emperor
Qianlong’s letter to King George III
1839-1842 First Opium War and cession of Hong
Kong to Queen Victoria
Late 19th – early 20th century
Anti-imperialism and national strengthening
through introduction of Western learning and
Republican Revolution of 1911 and fall of Qing
New Culture Movement, Introduction of Marxism,
and Founding of the CCP in 1921
Founding of PRC in 1949 and Cold War
US strategy of “peaceful evolution” spelled out by
Secretary of State John Dulles in 1958 and 1959:
“Russian and Chinese Communists are not working
for the welfare of their people,” “this kind of
communism will change.”
Mao convinced the American strategy was taking
effect in the Soviet Union.
In the Cultural Revolution
Third Worldism and anti-imperialism
In the 1980s
Reform and liberalization: Westernization
Since 1990s:
Liberal vs. left views differ
Popular nationalism vs. political dissidence
Western perceptions of China
• Perception of the threat of China’s rise
Based on studies of articles about China in Time, Newsweek and US
News and World Report from Jan 1984 to Dec 1988 and from Jan
1995 to Dec 1999, finds:
US media changed significantly in both reporting volume of
subcategory areas and attitudes about China before and after the
former Soviet Union’s breakup.
Stories during the pre-breakup period depicted China as a prosperous
developing country with good relationships with other countries but an
oppressive Communist nation domestically.
In post-breakup period, China was depicted as an even more
domestically oppressive nation, and one with strained relationships
with the US.
China coverage in the three magazines was much more negative after
the breakup than before (Stone and Xiao 2007)
Willnat and Metzgar (2012)
• Role of Western media in depictions of China
• Role of “Chinese sources” in shaping Western
views of China: e.g. dissidents, English-language
memoirs of Chinese Cultural Revolution
How to go beyond media headlines? Some Examples
Leslie T. Chang: The voices of China's workers
Ruben GonzalezVicente, “Mapping Chinese Mining
Investment in Latin America: Politics or Market?”
(2012) The China Quarterly, 209, 35-58.
“Academic research and media coverage tend to
emphasize what is new and disruptive about China’s
growing engagement in the global economy.
Convergence, “socialization” and internationalization are
more easily overlooked.”
Interested in criteria that guide Chinese FDI.
Is Chinese FDI more likely to go to authoritarian
Do Chinese firms antagonize the purportedly high
social and environmental mining standards of Western
Chinese mining investment in Latin America and
worldwide gravitates towards liberal economies.
China’s overseas mineral quest better explained by
corporate strategies than by China’s geostrategic agenda
of natural resource extraction
Why Peru?
“Peru’s liberal mining regime and its location
in the Pacific Rim are undoubtedly attractive to Chinese
firms, but equally important is the history of Chinese
investment in the country prior to the 2000s. Shougang
Corporation became the first Chinese SOE to undertake an
overseas mining project when it acquired the Marcona mine
in Peru as early as 1992.”
“You need to understand Chinese culture … The
main reason why there are more and more
Chinese companies in Peru is because of
Shougang. Nobody wants to be the first to arrive
to a country. If there are more Chinese people
and companies already there, this will attract
others who will find it easier.”
– manager of Chinese mining company in Peru
Analysis of Chinese mining firms in Peru shows
China’s overseas mineral quest best explained by
probing into the integrated strategies of individual
mining firms which seek to capitalize their comparative
advantage in accessing Chinese markets and the
political momentum of the “Going Out” strategy.
• Failure of earlier companies due to lack of
understanding of local non-market factors
• Success of others which try to adapt to local
conditions (e.g. keeping local staff)
• Market risk and opportunity are the main criteria
determining Chinese mining investment allocation.
• Chinese firms benefit from specific polices of the
Chinese government, but this is not uniquely
Chinese. It can be compared to the benefits that
American firms receive at times to invest in
countries allied to the US
• Chinese FDI not that much different from Western
• Evidence of China’s integration into world rather
than aberration
How are goods Made in China described in mainstream
media? What goods most likely to be reported?
Amy Hanser (2012), ” Yellow peril consumerism: China,
North America, and an era of global trade.” Ethnic and
Racial Studies, Volume 36, Issue 4, 2013.
Explores parallel between ‘yellow peril’ imagery of
pollution & danger used to characterize China historically and
that found in contemporary media accounts representing
Chinese-made goods in USA.
Based on survey of reporting on two key events involving
Chinese imports (pet food and toys) in 3 largest circulating
newspapers in US
Two arguments:
1) Shows in an era of ‘free trade’ and accelerated
globalization, how global movement of goods serves as
powerful bearer of racializing categories in the terrain of
American consumerism and domesticity.
2) Media narratives about consumer welfare and the
threatened American consumer provide moral anchor for
larger story about US national interest and ‘proper’
capitalism in the context of China’s ‘rise’.
In the earlier period, China was perceived as a global
threat largely through its people, who imperiled
the quality and civility of populations in places like
North America through what was feared would be
‘droves’ of immigrants.
Past ‘fears of contagion’ associated with Chinese
bodies find echoes in contemporary discourses about
China. Today, racialized anxieties about physical
proximity are produced through the intimacies of
global trade, as ‘China Made’ goods enter the homes
of American consumers.
Lead’s centrality is especially clear with the second
wave of recalls from Mattel, when the toy company
recalled close to 1,000,000 toy cars coated with lead
paint but over 18,000,000 toys fitted with dangerous
magnets. Although the magnet problem was clearly a
Mattel design flaw, the title of The NewYork Times
article on the recall implies Chinese responsibility:
‘Mattel Recalls 19 Million Toys Sent From China’
(NYT8/15/07, p. A1)
4. Twitter activism
Chinese-language Twitter activism
A small group of activists in China
Dissidents in exile
Western journalists
Unorganized, but networked
A “permanent campaign”
Citizen journalism as activism
High visibility
Radical, subversive discourse
Twitter chats with Dala Lama
Petition to award Nobel Peace prize to dissident Liu Xiaobo
Artist-activist Ai Weiwei’s repeated efforts to challenge state
policing by organizing public dinner parties through Twitter
Numerous petitions in support of harassed or arrested human
rights activists
Calls for the overthrow of the current Chinese regime
International political opportunity:
1. A global discourse on human rights provides legitimacy
(Padovani, Musiani, and Pavan 2010)
2. Global discourse on freedom of speech &
communication rights, including discourse on internet
E.g. Google white paper “Enabling Trade in the Era of
Information Technologies: Breaking Down Barriers to
the Free Flow of Information”
3. Expansion of institutional support for human rights
a) international institutions such as UN human rights
treaty bodies
b) growing # of international human rights NGOs
(Tsutsui and Wotipka 2004)
use of international diplomacy by nation-states to
champion human rights activists in other nations
d) international human rights prizes as mechanism
of promoting human rights causes.
Sample international prizes for Chinese activists:
European Parliament’s Sakharov Prize for Freedom of
Thought (given to Hu Jia in 2008)
Deutsche Welle’s International Weblog Awards (to bloggerlawyer Liu Xiaoyuan in 2008)
“Courage in Journalism” Award given by International
Women’s Media Foundation (to Tibetan blogger-activist
Tsering Woeser in 2010),
Palmarès prize of the French National Consultative
Commission on Human Rights (to blogger Bei Feng, 2010)
Nobel Peace Prize to Liu Xiaobo in 2010.
Global media and Chinese blogger-activists:
November 18, 2010
LexisNexis newspaper database
key word search for “blogger” in The New York Times.
Then searched within results for “China.”
Yields 86 results.
First was published December 19, 2004,
Last published on October 31, 2010.
49 of the 86 articles are stories about China (the other
37 only mentioned China).
These 49 stories mentioned or cited 39 Chinese
bloggers by name.
12 of them are mentioned in more than one story.
5 are featured.
In addition, the stories frequently cite anonymous
bloggers as their sources, such as “a blogger,” “one
liberal Chinese blogger,” “a China-based blogger,” “a
popular Beijing blogger,” “bloggers who tread too often
into delicate territory,” and “an anonymous blogger.”